About Us
What is the anthropology of policy?
The anthropology of policy seeks to conceptualize policy as a site of anthropological research, methodological, theoretical and translational innovation, making policy into an object of anthropological inquiry. Furthermore, the anthropology of policy informs policy processes in fields where we have expertise including debates, implementation, evaluation, lived experiences and everyday enactments. This includes an engagement with policies as potential and actual vehicles for the (systematic) reproduction of subjugation and debilitation within society and subsequently as targets for critique and activism.
Our Mission
The Association for the Anthropology of Policy (ASAP) seeks to provide an institutional framework to identify and foster the work of anthropologists and others studying policies as social, political, and cultural phenomena.
The following four goals guide ASAP’s activities:
1. To support and advance the contribution of the anthropology of policy to anthropology more generally, including: the conceptualization of the “field” as the site of anthropological research, methodological, theoretical and translational innovation, and the legitimacy of policy as an object of anthropological inquiry.
2. To support anthropological and related contributions to the fields of public policy, policy science, public administration, and critical policy studies, as well as to inform policy processes in fields where we have expertise including debates, implementation, evaluation, lived experiences and everyday enactments. Taking policy itself as the object of analysis, ASAP promotes work that challenges mainstream, orthodox approaches to policy.
3. ASAP is committed to just and equitable practices in our research, teaching and writing as well as within the policies, practices and procedures of our section. In tandem, ASAP challenges all forms of oppression. We strive towards citational justice; equitable, diverse, and decolonized curricula; inclusive mentoring and support structures; and a diverse membership and leadership. This includes an engagement with policies as potential and actual vehicles for the (systematic) reproduction of subjugation and debilitation within society. ASAP is committed to forging relevant and generative alliances with those struggling for social justice and emancipation.
4. ASAP seeks to gather policy scholars, practitioners and experts from around the world to discuss and analyze policy-related topics of mutual interest and concern. ASAP’s focus is multi-scalar from the local to the planetary as well as transnational. We also work actively to recruit and retain members from beyond the United States and those not primarily situated in academia.
Approved by the ASAP Executive Board in February 2021
Who we are
Our members consist of policy scholars, practicing anthropologists and students with research interests across many dimensions of anthropology.
Executive Committee
Sarah Raskin
Noemi Lendvai-Bainton
Tess Lea
Co-President Elect
Theodore Powers
Co-President Elect
Aaron Thornberg
Secretary Treasurer
Samuel Shapiro
Interim Graduate Student Representative
Kristin Skrabut
Naa Koshie Mills
Anti-Racism Officer
Rebecca Peters
Past Co-President
Renita Thedvall
Past Co-President
Appointed Board
Josh Mayer
Newsletter Editor
## Crystal structures (calculated, ±1.2 kcal/mol per atom)

### CuRh2S4
Space group Fd-3m (No. 227), 56 atoms in the conventional cell, origin choice 2
Cell: a = 9.757 Å
Cu ×8 at 0.3750 0.3750 0.8750; neighbours 4 S at 2.27 Å
Rh ×16 at 0.5000 0.7500 0.7500; neighbours 6 S at 2.35 Å
S ×32 at 0.2408 0.2408 0.7408; neighbours 1 Cu at 2.27 Å, 3 Rh at 2.35 Å
Volume 116.1 Å³ per formula unit, formation energy -83 kcal/mol

### Sc2RhCu
Space group Fm-3m (No. 225), 16 atoms in the conventional cell
Cell: a = 6.443 Å
Sc ×8 at 0.2500 0.2500 0.2500; neighbours 4 Rh at 2.79 Å, 4 Cu at 2.79 Å, 6 Sc at 3.22 Å
Cu ×4 at 0.5000 0.0000 0.5000; neighbours 8 Sc at 2.79 Å, 6 Rh at 3.22 Å
Rh ×4 at 0.0000 0.0000 0.5000; neighbours 8 Sc at 2.79 Å, 6 Cu at 3.22 Å
Volume 66.9 Å³ per formula unit, formation energy -58 kcal/mol

### Rh2CuSi
Space group Fm-3m (No. 225), 16 atoms in the conventional cell
Cell: a = 5.825 Å
Cu ×4 at 0.0000 0.0000 0.0000; neighbours 8 Rh at 2.52 Å, 6 Si at 2.91 Å
Si ×4 at 0.5000 0.5000 0.5000; neighbours 8 Rh at 2.52 Å, 6 Cu at 2.91 Å
Rh ×8 at 0.2500 0.7500 0.2500; neighbours 4 Cu at 2.52 Å, 4 Si at 2.52 Å, 6 Rh at 2.91 Å
Volume 49.4 Å³ per formula unit, formation energy -51 kcal/mol

### Rh2CuSn
Space group Fm-3m (No. 225), 16 atoms in the conventional cell
Cell: a = 6.120 Å
Cu ×4 at 0.0000 0.0000 0.5000; neighbours 8 Rh at 2.65 Å, 6 Sn at 3.06 Å
Sn ×4 at 0.0000 0.5000 0.5000; neighbours 8 Rh at 2.65 Å, 6 Cu at 3.06 Å
Rh ×8 at 0.7500 0.7500 0.7500; neighbours 4 Cu at 2.65 Å, 4 Sn at 2.65 Å, 6 Rh at 3.06 Å
Volume 57.3 Å³ per formula unit, formation energy -40 kcal/mol

---

## Crystal structures (±0.05 eV/atom)

TaRh2Cu
Space group Fm-3m (No. 225), 16 atoms in the conventional cell
Cell: a = 6.076 Å
Ta ×4; neighbours 8 Rh at 2.63 Å, 6 Cu at 3.04 Å
Cu ×4; neighbours 8 Rh at 2.63 Å, 6 Ta at 3.04 Å
Rh ×8; neighbours 4 Cu at 2.63 Å, 4 Ta at 2.63 Å, 6 Rh at 3.04 Å
Volume 56.1 Å³ per formula unit, formation energy -0.484 eV/atom
Same arrangement of atoms: MoMn2Al, Ho2OsAu, Lu2PtAg, Ru2AlGe

Ti2RhCu
Space group Fm-3m (No. 225), 16 atoms in the conventional cell
Cell: a = 6.158 Å
Ti ×8; neighbours 4 Rh at 2.67 Å, 4 Cu at 2.67 Å, 6 Ti at 3.08 Å
Cu ×4; neighbours 8 Ti at 2.67 Å, 6 Rh at 3.08 Å
Rh ×4; neighbours 8 Ti at 2.67 Å, 6 Cu at 3.08 Å
Volume 58.4 Å³ per formula unit, formation energy -0.377 eV/atom
Same arrangement of atoms: Hf2RhCu, LiHfPd2, TaFeRu2, YScPd2

Y2RhCu
Space group Fm-3m (No. 225), 16 atoms in the conventional cell
Cell: a = 6.854 Å
Y ×8; neighbours 4 Rh at 2.97 Å, 4 Cu at 2.97 Å, 6 Y at 3.43 Å
Cu ×4; neighbours 8 Y at 2.97 Å
Rh ×4; neighbours 8 Y at 2.97 Å
Volume 80.5 Å³ per formula unit, formation energy -0.538 eV/atom
Same arrangement of atoms: Pm2ZnSn, Ca2HgPb, Pm2AgGa, LiSr2Al

Yb2RhCu
Space group Fm-3m (No. 225), 16 atoms in the conventional cell
Cell: a = 6.752 Å
Yb ×8; neighbours 4 Cu at 2.92 Å, 4 Rh at 2.92 Å, 6 Yb at 3.38 Å
Cu ×4; neighbours 8 Yb at 2.92 Å, 6 Rh at 3.38 Å
Rh ×4; neighbours 8 Yb at 2.92 Å, 6 Cu at 3.38 Å
Volume 76.9 Å³ per formula unit, formation energy -0.326 eV/atom
Same arrangement of atoms: Ti2MoPd, Yb2PdAg, TiMn2Re, Y2RuCd

RhCuZn2
Space group I4/mmm (No. 139), 8 atoms in the conventional cell
Cell: a = 3.940 Å, c = 6.710 Å
Zn ×4; neighbours 4 Cu at 2.59 Å, 4 Rh at 2.59 Å, 4 Zn at 2.79 Å
Cu ×2; neighbours 8 Zn at 2.59 Å, 6 Rh at 2.79–3.36 Å
Rh ×2; neighbours 8 Zn at 2.59 Å, 6 Cu at 2.79–3.36 Å
Volume 52.1 Å³ per formula unit, formation energy -0.322 eV/atom

Zr2RhCu
Back to the article.
Samuel Shapiro
Education Director
Communications Director
Leadership opportunities
We occasionally have openings for officer positions or committee members. When we do, we’ll post them here. Get in touch to learn more.